Thursday, September 2, 2010


I couldn't just leave you hanging after my last post! Here are some tips for surviving teenagers:

Check your pillows. Make sure they are strong enough to survive a good bashing and dense enough to muffle your screams.

Stock up on junk food. Yes, I know, you want them to eat healthily, but forget it, you're wasting your time. Buy pizzas, those disgusting noodle packages, and as many frozen dinners as you can afford.

Check your microwave. It is the only kitchen tool that teenagers will use.

Take out a second mortgage. You're going to need it.

Toughen up your tongue. Chew it for at least an hour a day until it has the texture of rhinoceros skin. This will come in handy when they bring a new boyfriend/girlfriend home. If you keep quiet about the green-haired, tattooed, multi-piereced monstrosity they think is God incarnate, they'll soon get bored and wander off to someone a bit more human. Dare to voice your objections and you'll be stuck with the monstrosity for a long, long time.

'''
# Lowest-energy products of mixtures of solids, 0 K (computed, from a machine-learned potential)

LaCl3 + PbCl2: no products of lower energy found

TmN + NH3: no products of lower energy found

Tb2O3 + W: no products of lower energy found

* * *

# La3Cl polymorphs (±3 kJ/mol)

1) Pm-3m, 119.5 Å³ per formula unit, relative energy 236.8 kJ/mol; a = 4.925 Å
   La (0.500, 0.000, 0.000): 4 Cl at 3.48 Å
   Cl (0.500, 0.500, 0.500): 12 La at 3.48 Å

2) Cmmm, 130.4 Å³ per formula unit, relative energy 0.0 kJ/mol; a = 5.940 Å, b = 11.326 Å, c = 3.876 Å
   La (0.500, 0.808, 0.000): 2 Cl at 2.91 Å
   La (0.500, 0.500, 0.500): 2 Cl at 2.97 Å
   Cl (0.000, 0.500, 0.500): 6 La at 2.91–2.97 Å

* * *

# Lowest-energy products of mixtures of solids, 0 K

LaCl3 + In: no products of lower energy found
RbI + Rh: no products of lower energy found
SrO + V: no products of lower energy found

* * *

# Crystal structures (±0.7 kcal/mol per atom)

### LaCl3
Space group P6_3/m (No. 176), 8 atoms in the conventional cell
Cell: a = 7.434 Å, c = 4.348 Å
La ×2 at 0.6667 0.3333 0.7500; neighbours 9 Cl at 2.93 Å
Cl ×6 at 0.6133 0.6992 0.7500; neighbours 3 La at 2.93 Å
Volume 104.0 Å³ per formula unit, formation energy −257 kcal/mol
Same arrangement of atoms: EuCl3, UCl3, CeCl3, PuCl3

---

### LaCl
Space group R-3m (No. 166), 12 atoms in the conventional cell
Cell: a = 4.024 Å, c = 28.039 Å
La ×6 at 0.6667 0.3333 0.1128; neighbours 3 Cl at 2.91 Å
Cl ×6 at 0.3333 0.6667 0.2833; neighbours 3 La at 2.91 Å
Volume 65.5 Å³ per formula unit, formation energy −76 kcal/mol
Same arrangement of atoms: LaBr, TbCl, YCl

---

### Na2LiLaCl6
Space group Fm-3m (No. 225), 40 atoms in the conventional cell
Cell: a = 10.408 Å
Na ×8 at 0.7500 0.7500 0.2500
Li ×4 at 0.0000 0.0000 0.0000; neighbours 6 Cl at 2.48 Å
La ×4 at 0.0000 0.5000 0.0000; neighbours 6 Cl at 2.73 Å
Cl ×24 at 0.2622 0.0000 0.5000; neighbours 1 Li at 2.48 Å, 1 La at 2.73 Å
Volume 281.9 Å³ per formula unit, formation energy −498 kcal/mol
Same arrangement of atoms: Na2LiBiCl6, Na2LiBiF6

---

### Rb2LiLaCl6
Space group Fm-3m (No. 225), 40 atoms in the conventional cell
Cell: a = 10.490 Å
Rb ×8 at 0.2500 0.2500 0.2500; neighbours 12 Cl at 3.71 Å
Li ×4 at 0.0000 0.0000 0.0000; neighbours 6 Cl at 2.51 Å
La ×4 at 0.5000 0.0000 0.0000; neighbours 6 Cl at 2.74 Å
Cl ×24 at 0.7611 0.0000 0.0000; neighbours 1 Li at 2.51 Å, 1 La at 2.74 Å, 4 Rb at 3.71 Å
Volume 288.6 Å³ per formula unit, formation energy −556 kcal/mol
Same arrangement of atoms: K2CuSbBr6, Cs2CuCeI6, Sr2ZrNbO6, K2LiCeF6

---

### La6N3S4Cl
Space group Pnma (No. 62), 56 atoms in the conventional cell
Cell: a = 11.710 Å, b = 4.105 Å, c = 27.097 Å
La ×4 at 0.7340 0.7500 0.0658; neighbours 1 N at 2.19 Å, 5 S at 2.96–3.03 Å
La ×4 at 0.5576 0.2500 0.4259; neighbours 2 N at 2.47 Å, 5 S at 2.82–3.28 Å
La ×4 at 0.4074 0.7500 0.0401; neighbours 3 N at 2.37–2.47 Å, 4 S at 3.02–3.29 Å
La ×4 at 0.7439 0.7500 0.3303; neighbours 2 N at 2.42 Å, 3 S at 2.77–3.59 Å, 2 Cl at 3.06 Å
La ×4 at 0.8814 0.7500 0.7054; neighbours 2 N at 2.53 Å, 3 S at 2.93–2.97 Å, 2 Cl at 3.04–3.34 Å
La ×4 at 0.9473 0.7500 0.1909; neighbours 2 N at 2.26–2.38 Å, 2 S at 2.89 Å, 2 Cl at 3.03 Å
S ×4 at 0.7112 0.7500 0.8965; neighbours 5 La at 2.77–3.02 Å
S ×4 at 0.5408 0.7500 0.1363; neighbours 5 La at 2.93–3.59 Å
S ×4 at 0.1468 0.7500 0.9946; neighbours 6 La at 2.97–3.29 Å
S ×4 at 0.3211 0.2500 0.3608; neighbours 6 La at 2.89–3.28 Å
N ×4 at 0.4019 0.2500 0.9895; neighbours 4 La at 2.19–2.47 Å
'''

Join a prenatal class. The deep breathing exercises are helpful in times of immense stress...pretty much 24/7. Alternatively, buy a crate of good wine.

Remember, at all times, that they really can't help being so loud/selfish/argumentative/unreasonable/thoughtless - it's just a phase they're going through and their hormones are raging. It'll only last oh, 4 years or so.

Keep photographs of their young, innocent faces handy to remind you of what they used to be like. Try not to cry over them too much.

Don't bother arguing with them. You'll never win. Teenagers are totally without logic.

Warn the neighbors about the increased noise levels - both from the screaming matches and from the volume of their music. (Well, they call is music. I call it 'Sounds from the Edge of Hell.')

Whatever you do, don't laugh at their choice of clothing, hair, etc. Remember what you wore in the 80's...say no more.

Don't expect any help whatsoever. They don't do vacuuming, dishes, or ironing, and they don't have a clue what the washing machine is for.

NEVER expect gratitude. You've kitted out their bedrooms with every state-of-the-art technology conceivable to man, spent hundreds of dollars on gas driving them places and scrimped for months to buy that expensive pair of board shoes, but they'll still believe your asking too much when you dare suggest they put out the trash.

Once they've reached oh-my-God-haven't-they-grown proportions, buy a step stool for those moments when you need to give them a swift cuff around the back of the head. Buy old copies of Land of the Giants to pick up tips on how to cope.

3 o'clock in the morning is a perfectly acceptable time for teenagers to go to bed during the week. Don't even question this.

Your eloquent child will turn monosyllabic overnight. Expect only grunts and dirty looks for at least the next two years.

Teenagers don't sleep, they hibernate - draped over the kitchen table or spread out like a starfish in the middle of the livingroom. You have more chance of finding the Loch Ness Monster in your pool than arousing a teenager from bed in the morning...or afternoon.

Remind yourself that teenagers are retribution for what we did to our parents, so just accept the inevitable and keep dreaming of peaceful times (when they've left home and you sit sobbing that you miss them!!)

1 comment:

  1. I love this Lonnie!!! You should write a book. I was howling laughing... and feeling for you and Jay. It will get better at around age 22 or so when their brains finish developing. Really... it will.
